Starting at the line with "(±3 kJ/mol", write out the rest of the lines further on.

____________
Polymorphs of Li3Co5OF11 (computed, ±13 kJ/mol)

1) P1, 210.8 Å³ per formula unit, relative energy 0.0 kJ/mol
   Li: 4 to 6 F at 1.89–2.35 Å, 0 to 1 O at 1.89 Å
   Co: 0 to 1 O at 1.92–1.95 Å, 5 to 6 F at 2.00–2.25 Å
   O: 1 Li at 1.89 Å, 3 Co at 1.92–1.95 Å
   F: 2 to 3 Co at 2.00–2.25 Å, 1 to 2 Li at 1.89–2.35 Å

2) P1, 211.1 Å³ per formula unit, relative energy 9.3 kJ/mol
   Li: 5 to 6 F at 1.89–2.30 Å, 0 to 1 O at 2.12 Å
   Co: 5 to 6 F at 1.99–2.19 Å, 0 to 1 O at 1.90–1.94 Å
   O: 3 Co at 1.90–1.94 Å, 1 Li at 2.12 Å
   F: 2 to 3 Co at 1.99–2.19 Å, 1 to 2 Li at 1.89–2.30 Å


Polymorphs of Co6OF11 (±7 meV/atom)

1) Amm2, 203.5 Å³ per formula unit, energy above the lowest 0 meV/atom; a = 3.142 Å, b = 6.624 Å, c = 19.555 Å
   Co: 4 to 6 F at 1.98–2.09 Å, 0 to 2 O at 1.74–1.99 Å
   O: 3 Co at 1.74–1.99 Å
   F: 3 Co at 1.98–2.09 Å

2) C2, 203.6 Å³ per formula unit, energy above the lowest 5 meV/atom; a = 9.146 Å, b = 6.505 Å, c = 7.334 Å, β = 111.0 °
   Co: 0 to 1 O at 1.74–2.00 Å, 5 to 6 F at 1.98–2.09 Å
   O: 3 Co at 1.74–2.00 Å
   F: 3 Co at 1.98–2.09 Å

3) Cm, 203.9 Å³ per formula unit, energy above the lowest 7 meV/atom; a = 9.056 Å, b = 6.626 Å, c = 7.237 Å, β = 110.1 °
   Co: 5 to 6 F at 1.97–2.12 Å, 0 to 1 O at 1.73–2.03 Å
   O: 3 Co at 1.73–2.03 Å
   F: 3 Co at 1.97–2.12 Å

4) Amm2, 203.7 Å³ per formula unit, energy above the lowest 5 meV/atom; a = 9.449 Å, b = 6.627 Å, c = 6.506 Å
   Co: 0 to 1 O at 1.74–1.99 Å, 5 to 6 F at 1.98–2.09 Å
   O: 3 Co at 1.74–1.99 Å
   F: 3 Co at 1.98–2.09 Å


Crystal structure (±3 kJ/mol per atom)

MgCo6O8F4
Space group P1 (No. 1), 19 atoms in the conventional cell
Cell: a = 4.983 Å, b = 5.007 Å, c = 8.500 Å, α = 88.42 °, β = 88.38 °, γ = 76.03 °
Mg ×1 at 0.9506 0.5371 0.3399; neighbours 3 F at 1.92–2.10 Å, 3 O at 1.94–2.16 Å
Co ×1 at 0.9637 0.9554 0.9710; neighbours 3 O at 1.77–1.95 Å, 2 F at 1.95–2.00 Å
Co ×1 at 0.0138 0.0009 0.6648; neighbours 4 O at 1.87–2.07 Å, 2 F at 1.94–2.07 Å
Co ×1 at 0.0421 0.0177 0.3311; neighbours 3 O at 1.87–1.95 Å, 3 F at 1.98–2.14 Å
Co ×1 at 0.5666 0.5568 0.8279; neighbours 5 O at 1.88–1.90 Å
Co ×1 at 0.4811 0.4713 0.1550; neighbours 4 O at 1.82–1.90 Å, 1 F at 2.05 Å
Co ×1 at 0.4353 0.4119 0.5100; neighbours 5 O at 1.83–2.02 Å
O ×1 at 0.1713 0.2154 0.4955; neighbours 3 Co at 1.83–2.02 Å, 1 Mg at 2.16 Å
O ×1 at 0.3181 0.6980 0.6656; neighbours 3 Co at 1.87–1.95 Å
O ×1 at 0.3248 0.7038 0.9968; neighbours 3 Co at 1.82–1.95 Å
O ×1 at 0.2964 0.6748 0.3287; neighbours 3 Co at 1.87–2.02 Å, 1 Mg at 2.00 Å
O ×1 at 0.6960 0.3012 0.3268; neighbours 3 Co at 1.89–2.00 Å, 1 Mg at 1.94 Å
O ×1 at 0.7007 0.3076 0.9929; neighbours 3 Co at 1.82–1.94 Å
O ×1 at 0.7000 0.2984 0.6698; neighbours 3 Co at 1.88–1.90 Å
O ×1 at 0.8129 0.7936 0.8257; neighbours 3 Co at 1.77–2.07 Å
F ×1 at 0.1687 0.1619 0.8352; neighbours 2 Co at 1.94 Å
F ×1 at 0.1763 0.2596 0.1751; neighbours 2 Co at 1.98–2.05 Å, 1 Mg at 2.10 Å
F ×1 at 0.8316 0.8150 0.1735; neighbours 1 Mg at 1.96 Å, 2 Co at 2.00–2.14 Å
F ×1 at 0.8362 0.8195 0.4932; neighbours 1 Mg at 1.92 Å, 2 Co at 2.07 Å
Volume 205.7 Å³ per formula unit, formation energy -2747 kJ/mol


Crystal structures (±0.03 eV per atom)

LiCo2OF3
Space group P1 (No. 1), 28 atoms in the conventional cell
Cell: a = 6.015 Å, b = 6.053 Å, c = 8.339 Å, α = 90.35 °, β = 90.31 °, γ = 90.51 °
Li ×1 at 0.7498 0.4901 0.7447; neighbours 1 O at 1.95 Å, 5 F at 2.00–2.10 Å
Li ×1 at 0.5142 0.2558 0.9972; neighbours 1 O at 1.94 Å, 5 F at 1.96–2.19 Å
____________

Crystal structure (±3 kJ/mol per atom)

MgCo6O8F4
Space group P1 (No. 1), 19 atoms in the conventional cell
Cell: a = 4.983 Å, b = 5.007 Å, c = 8.500 Å, α = 88.42 °, β = 88.38 °, γ = 76.03 °
Mg ×1 at 0.9506 0.5371 0.3399; neighbours 3 F at 1.92–2.10 Å, 3 O at 1.94–2.16 Å
Co ×1 at 0.9637 0.9554 0.9710; neighbours 3 O at 1.77–1.95 Å, 2 F at 1.95–2.00 Å
Co ×1 at 0.0138 0.0009 0.6648; neighbours 4 O at 1.87–2.07 Å, 2 F at 1.94–2.07 Å
Co ×1 at 0.0421 0.0177 0.3311; neighbours 3 O at 1.87–1.95 Å, 3 F at 1.98–2.14 Å
Co ×1 at 0.5666 0.5568 0.8279; neighbours 5 O at 1.88–1.90 Å
Co ×1 at 0.4811 0.4713 0.1550; neighbours 4 O at 1.82–1.90 Å, 1 F at 2.05 Å
Co ×1 at 0.4353 0.4119 0.5100; neighbours 5 O at 1.83–2.02 Å
O ×1 at 0.1713 0.2154 0.4955; neighbours 3 Co at 1.83–2.02 Å, 1 Mg at 2.16 Å
O ×1 at 0.3181 0.6980 0.6656; neighbours 3 Co at 1.87–1.95 Å
O ×1 at 0.3248 0.7038 0.9968; neighbours 3 Co at 1.82–1.95 Å
O ×1 at 0.2964 0.6748 0.3287; neighbours 3 Co at 1.87–2.02 Å, 1 Mg at 2.00 Å
O ×1 at 0.6960 0.3012 0.3268; neighbours 3 Co at 1.89–2.00 Å, 1 Mg at 1.94 Å
O ×1 at 0.7007 0.3076 0.9929; neighbours 3 Co at 1.82–1.94 Å
O ×1 at 0.7000 0.2984 0.6698; neighbours 3 Co at 1.88–1.90 Å
O ×1 at 0.8129 0.7936 0.8257; neighbours 3 Co at 1.77–2.07 Å
F ×1 at 0.1687 0.1619 0.8352; neighbours 2 Co at 1.94 Å
F ×1 at 0.1763 0.2596 0.1751; neighbours 2 Co at 1.98–2.05 Å, 1 Mg at 2.10 Å
F ×1 at 0.8316 0.8150 0.1735; neighbours 1 Mg at 1.96 Å, 2 Co at 2.00–2.14 Å
F ×1 at 0.8362 0.8195 0.4932; neighbours 1 Mg at 1.92 Å, 2 Co at 2.07 Å
Volume 205.7 Å³ per formula unit, formation energy -2747 kJ/mol


Crystal structures (±0.03 eV per atom)

LiCo2OF3
Space group P1 (No. 1), 28 atoms in the conventional cell
Cell: a = 6.015 Å, b = 6.053 Å, c = 8.339 Å, α = 90.35 °, β = 90.31 °, γ = 90.51 °
Li ×1 at 0.7498 0.4901 0.7447; neighbours 1 O at 1.95 Å, 5 F at 2.00–2.10 Å
Li ×1 at 0.5142 0.2558 0.9972; neighbours 1 O at 1.94 Å, 5 F at 1.96–2.19 Å